gynecology and obstetrics medical project, gynecology journal, obstetrics, gynecologic oncology, reproductive medicine, gynecological endoscopy, ultrasonography, gynecology articles

+++
Heats of reaction (calculated, gas phase, 298.15 K, ±3 kJ/mol)

| reaction | ΔH (kJ/mol) | Gibbs energy of reaction (kJ/mol) |
| --- | --- | --- |
| O=C(NCCl)OCS + chlorine (ClCl) = O=C(NCCl)OC(S)Cl + hydrogen chloride (Cl) | -100 | -99 |
| O=C(NCCl)OCS + chlorine (ClCl) = O=C(NC(Cl)Cl)OCS + hydrogen chloride (Cl) | -105 | -102 |
| O=C(NCCl)OC[N+](=O)[O-] + water (O) = O=C(NCO)OC[N+](=O)[O-] + hydrogen chloride (Cl) | 3 | 6 |
| O=C(NCCl)OC[N+](=O)[O-] + 3 hydrogen ([H][H]) = NCOC(=O)NCCl + 2 water (O) | -466 | -452 |
+++

Ginekologia i Poloznictwo
ISSN 1896-3315 e-ISSN 1898-0759

Analysis of cesarean section births according to Robson?s Ten Group Classification in a tertiary hospital over a 6-year period (2010?2015)


Author(s): Lech Wojewodzic (ABCDEF), Sławomir Suchocki (ADEF), Rafał Mazurek (BE),Joanna Lipień (B), Maria Jakubiak-Rusak (B)

Introduction. In many obstetric situations, cesarean sectionis a life-saving procedure, and its guaranteed availability iscontained in the Millennium Development Goals of the WorldHealth Organization. It is also a surgical procedure that is notfree of complications. That is why its overuse can be harmfulboth to women and to neonates.Aim. Analysis of cesarean sections performed in 2010–2015in the Specialist Gynecologic and Obstetric Hospital in Wa?-brzych using the Robson classification.Materials and methods. A retrospective analysis involved allwomen who gave birth by cesarean section in the SpecialistGynecologic and Obstetric Hospital in Wa?brzych from Janu-ary 1 2010 to December 31 2015. Each patient was classifiedinto one of 10 groups according to Robson. An overall cesa-rean section rate and cesarean section rates for individualgroups were calculated, and trends in the fluctuation of theserates in individual groups over the investigated 6-year periodwere presented.Results. The cesarean section rate in 2010–2015 amountedto 24.76. There were 11,315 childbirths, 2801 of which en-ded with a cesarean section. Nulliparous women with termcephalic pregnancy in spontaneous labor (Robson’s Group 1)and multiparous women with single term cephalic pregnan-cy with a previous cesarean section (Group 5) accounted for44.8% of all cases of cesarean sections in 2010, and 52.6%in 2015. This increase resulted from a markedly higher rateof cesarean sections in Group 5 (women after at least onecesarean section).Conclusions. It seems that all attempts to rationalize thecesarean section rate should focus on proper classification ofwomen with a history of cesarean section (Group 5) to na-tural childbirths. The number of women with a history ofcesarean section that do not consent to natural labor incre-ases markedly. The optimization of medical indications for theprimary cesarean delivery, including extra-obstetric ones (Gro-ups 1 and 2), is a more important matter since this willdecrease the number of women with a history of cesareansection (Group 5).